Although I could do without the heels and height of these shoes, there's no denying that they are INCREDIBLE and need to be mine immediately.

Pinky's Fandance Flashback - Brie Larson

Huge congratulations to Brie Larson on winning the Academy Award for Best Actress last night. Very well deserved indeed!
I've had the pleasure of meeting Brie on several occasions and she was always a total sweetheart. Love her!

Congratulations, Leo!!!

I'm not sure I've ever wanted someone to win an Oscar as I wanted Leo to win last night. The category just couldn't get here soon enough for me - I was constantly yelling at the screen to hurry up!
When he finally won, Keith and I both cheered. Hooray! I'm so happy for his much deserved win. Bummed about Stallone, but, oh well. Congrats, Leo!

Celebrity Wrap Up - Wednesday Edition

Hello and welcome to Wednesday's edition of Celebrity Wrap Up.
I LOVED this dress on Naomi. She looks like a million bucks.
This dress, however, was a bit whack-a-do.
This might be the best she has ever looked.
Is she wearing a tablecloth? Doily? Lace? Whatever it is, NO. Go home and change.
This was magnificent.

+++
Lowest-energy products of mixtures of solids, 0 K (computed)

ZrCl4 + LiCl: no products of lower energy found
7 Lu2Te3 + 14 Gd = 14 GdTe + Lu11Te4 + 3 LuTe   -188 ± 40 kcal/mol
TiF4 + BiF3: no products of lower energy found
EuF3 + YF3: no products of lower energy found
3 BeCl2 + 2 Pm = 3 Be + 2 PmCl3   -105 ± 5 kcal/mol
EuI2 + Pr: no products of lower energy found

La2O3 + Nb: no products of lower energy found
NiSe + Ca → Ni + CaSe   -3.82 ± 0.12 eV
GdN + Mn: no products of lower energy found
MoS2 + OsS2: no products of lower energy found

NaF + Gd: no products of lower energy found
TmI3 + ThI4: no products of lower energy found
Ce2S3 + Ga: no products of lower energy found
CeSe2 + SrSe: no products of lower energy found
+++
Back to the piece.

Happy 30th Anniversary, Pretty in Pink!

Exactly 30 years ago today, February 28, 1986, one of my all-time favorite movies was released into theaters. Pretty in Pink, I love you so.
Of course I saw it in the theaters and have owned it ever since - first on VHS, now on DVD. When movies turn onto something else, I'll own it that way, too. I love it! Street Food Cinema is playing it next month and I CANNOT WAIT!!! Seeing it on the big screen again?!?! SCORE!

Pinky's Fandance - David Spade

As everyone knows, I love me some David Spade. I think he's hysterical and will never turn down the opportunity to get a picture with him (despite the fact that we have a billion now). 
The problem, though, is that his eyes aren't great and my flash is very bright and every time we take a picture, I pretty much blind him. It sucks. I feel terrible. Next time I'm going to have to try with my phone so that it doesn't happen again.

His book is great, though. Check it out!

Happy Oscars Day!

I'm feigning happiness right now, because I don't really care that it's the Oscars. Actually, I don't really care about much right now, so I guess this is just another thing that doesn't float my boat. Of course I'll watch them, though. Hello.
The only thing I'm really rooting for is that Leo finally wins his Best Actor award. Other than that, I'm not invested at all. Good luck to everyone out there (as I'm sure they all read my words religiously - ha!). 

Celebrity Wrap Up - Tuesday Edition

Hello and welcome to Tuesday's edition of Celebrity Wrap Up.
Does she know that she's going to a luncheon and not a concert?
I don't know if she'd be nice. I've never met her before. Nice advertising for the Ellen show, though.
Is she wearing curtains?
Well, the dress is cute.

Rent This: The Intern

I love being surprised by movies. I had no idea what this film would be like. In fact, I don't remember even wanting to really see it, but since it was at Redbox we decided to take a chance.
I'm so glad we did! The Intern is a really cute film about an overworked company leader (Hathaway) and her new intern (DeNiro). Their friendship is the heart of this story, which may not have too much of a plot, but still leaves you warm and fuzzy after. I enjoyed it far more than I ever thought I would. Check it out if you get a chance!

Pinky's Fandance - Kiersey Clemons

Kiersey Clemons is adorable in person. I loved her.
Most recently she was on the movie Dope and did an incredible job. Can't wait to see what she does next!

Skip This

I thought this new pizza from Pizza Hut looked amazing. We were so excited to try it.
Unfortunately, it looks A LOT better than it tastes. The bummer was that since all of the stores near us were sold out, we had to drive kinda far to even get it - so for it to then be awful was even more of a let down. Next time I'm sticking with my stuffed crust pizza. Can't go wrong with that!

Celebrity Wrap Up - Monday Edition

Hello and welcome to Monday's edition of Celebrity Wrap Up.
Got to go. Looks like McDreamy's got some prezzies for me. :) (HA! I wish).
Why is she blonde?
She looks tired.
Nope. At least her hair isn't as crazy as usual.
Why, hello there, Eddie! You look dashing, young chap.

Pinky's Fandance - Paul Rust

I can't wait to start watching Netflix's Love show by Judd Apatow. I've only heard great things, plus I pretty much love almost everything Judd's ever had a hand in.
Paul Rust is one of the big stars of the show and was very sweet to come over and take a picture with me at a recent party. Super cool guy!


This picture makes me laugh - Keith photobombing Claudia Wells during a recent show.
She had no idea!

Celebrity Wrap Up - Sunday Edition

Hello and welcome to Saturday's edition of Celebrity Wrap Up.
This is never OK in public.
She's such a ray of light compared to her sisters' dark outfits.
She looks amazing.
This dress is everything.